Wednesday, February 25, 2009


Lily has been doing well in all areas (unusual, but true!) She's sleeping and eating better, understands more, follows direction more, is speaking more, etc. Anthony has been working with Lily on "I love you", and always says "Daddy... loves... Lily" (with some gesturing). Well the other day he said "Daddy...loves..." and she pointed to herself and said "Lily". It was very cute.

She's always showing increased interest in the potty and seems to be beginning to understand that she has to take her diaper off to use the potty.

Lily is singing up a storm (she often sounds like someone singing a song who doesn't know the words so you just hear some mumbling) and the other day for the Mickey Mouse Club House theme said the "S" "E" part of m-o-u-s-e.

The piece is interrupted here by a data listing:
/*
Effects of one substituent, computed (isolated molecules, 298.15 K, ±0.5 kcal/mol)

**Bond dissociation enthalpy**

substituent: molecule; product; bond dissociation enthalpy (kcal/mol)
isopropenyl: C=C(C)N1C=CNC=C1; C=C(C)N1C=C[N]C=C1 + [H]; 61.4
2-oxopropyl: CC(=O)CN1C=CNC=C1; CC(=O)CN1C=C[N]C=C1 + [H]; 61.5
methyl: CN1C=CNC=C1; CN1C=C[N]C=C1 + [H]; 61.5
trimethylsilyl: C[Si](C)(C)N1C=CNC=C1; C[Si](C)(C)N1C=C[N]C=C1 + [H]; 61.8
benzyl: C1=CN(Cc2ccccc2)C=CN1; C1=CN(Cc2ccccc2)C=C[N]1 + [H]; 62.0
aminomethyl: NCN1C=CNC=C1; NCN1C=C[N]C=C1 + [H]; 62.3
2-thienyl: C1=CN(c2cccs2)C=CN1; C1=CN(c2cccs2)C=C[N]1 + [H]; 62.3
H: C1=CNC=CN1; C1=CNC=C[N]1 + [H]; 62.5
4-chlorophenyl: Clc1ccc(N2C=CNC=C2)cc1; Clc1ccc(N2C=C[N]C=C2)cc1 + [H]; 62.7
oxiranyl: C1=CN(C2CO2)C=CN1; C1=CN(C2CO2)C=C[N]1 + [H]; 63.7
4-(trifluoromethyl)phenyl: FC(F)(F)c1ccc(N2C=CNC=C2)cc1; FC(F)(F)c1ccc(N2C=C[N]C=C2)cc1 + [H]; 64.0
amino: NN1C=CNC=C1; NN1C=C[N]C=C1 + [H]; 64.1
fluoromethyl: FCN1C=CNC=C1; FCN1C=C[N]C=C1 + [H]; 64.8
4-nitrophenyl: O=[N+]([O-])c1ccc(N2C=CNC=C2)cc1; O=[N+]([O-])c1ccc(N2C=C[N]C=C2)cc1 + [H]; 65.0
cyanomethyl: N#CCN1C=CNC=C1; N#CCN1C=C[N]C=C1 + [H]; 65.2
methylthio: CSN1C=CNC=C1; CSN1C=C[N]C=C1 + [H]; 66.0
difluoromethyl: FC(F)N1C=CNC=C1; FC(F)N1C=C[N]C=C1 + [H]; 66.1
acetamido: CC(=O)NN1C=CNC=C1; CC(=O)NN1C=C[N]C=C1 + [H]; 66.4
acetyl: CC(=O)N1C=CNC=C1; CC(=O)N1C=C[N]C=C1 + [H]; 66.9
methoxycarbonyl: COC(=O)N1C=CNC=C1; COC(=O)N1C=C[N]C=C1 + [H]; 67.0

substituent: molecule; product; bond dissociation enthalpy (kcal/mol)
amino: CS(=O)(=O)c1nc(N)cs1; CS(=O)(=O)c1nc(N)[c]s1 + [H]; 117.7
tert-butyl: CC(C)(C)c1csc(S(C)(=O)=O)n1; CC(C)(C)c1[c]sc(S(C)(=O)=O)n1 + [H]; 118.0
phenyl: CS(=O)(=O)c1nc(-c2ccccc2)cs1; CS(=O)(=O)c1nc(-c2ccccc2)[c]s1 + [H]; 118.0
ethyl: CCc1csc(S(C)(=O)=O)n1; CCc1[c]sc(S(C)(=O)=O)n1 + [H]; 118.4
methyl: Cc1csc(S(C)(=O)=O)n1; Cc1[c]sc(S(C)(=O)=O)n1 + [H]; 118.5
vinyl: C=Cc1csc(S(C)(=O)=O)n1; C=Cc1[c]sc(S(C)(=O)=O)n1 + [H]; 118.6
aminomethyl: CS(=O)(=O)c1nc(CN)cs1; CS(=O)(=O)c1nc(CN)[c]s1 + [H]; 118.7
cyclopropyl: CS(=O)(=O)c1nc(C2CC2)cs1; CS(=O)(=O)c1nc(C2CC2)[c]s1 + [H]; 118.7
H: CS(=O)(=O)c1nccs1; CS(=O)(=O)c1nc[c]s1 + [H]; 119.0
chloro: CS(=O)(=O)c1nc(Cl)cs1; CS(=O)(=O)c1nc(Cl)[c]s1 + [H]; 119.1
methylthio: CSc1csc(S(C)(=O)=O)n1; CSc1[c]sc(S(C)(=O)=O)n1 + [H]; 119.3
mercapto: CS(=O)(=O)c1nc(S)cs1; CS(=O)(=O)c1nc(S)[c]s1 + [H]; 119.4
acetamido: CC(=O)Nc1csc(S(C)(=O)=O)n1; CC(=O)Nc1[c]sc(S(C)(=O)=O)n1 + [H]; 119.4
methoxy: COc1csc(S(C)(=O)=O)n1; COc1[c]sc(S(C)(=O)=O)n1 + [H]; 119.9
methoxycarbonyl: COC(=O)c1csc(S(C)(=O)=O)n1; COC(=O)c1[c]sc(S(C)(=O)=O)n1 + [H]; 120.0
carboxy: CS(=O)(=O)c1nc(C(=O)O)cs1; CS(=O)(=O)c1nc(C(=O)O)[c]s1 + [H]; 120.1
acetyl: CC(=O)c1csc(S(C)(=O)=O)n1; CC(=O)c1[c]sc(S(C)(=O)=O)n1 + [H]; 120.2
formyl: CS(=O)(=O)c1nc(C=O)cs1; CS(=O)(=O)c1nc(C=O)[c]s1 + [H]; 120.2
carbamoyl: CS(=O)(=O)c1nc(C(N)=O)cs1; CS(=O)(=O)c1nc(C(N)=O)[c]s1 + [H]; 120.6
nitro: CS(=O)(=O)c1nc([N+](=O)[O-])cs1; CS(=O)(=O)c1nc([N+](=O)[O-])[c]s1 + [H]; 121.0

**Deprotonation enthalpy**

substituent: molecule; product; deprotonation enthalpy (kcal/mol)
nitro: CCCC#CC[N+](=O)[O-]; CCCC#C[CH-][N+](=O)[O-]; 341.5
formyl: CCCC#CCC=O; CCCC#C[CH-]C=O; 348.9
methylsulfonyl: CCCC#CCS(C)(=O)=O; CCCC#C[CH-]S(C)(=O)=O; 352.7
acetyl: CCCC#CCC(C)=O; CCCC#C[CH-]C(C)=O; 352.8
carboxy: CCCC#CCC(=O)O; CCCC#C[CH-]C(=O)O; 352.9
cyano: CCCC#CCC#N; CCCC#C[CH-]C#N; 353.7
methoxycarbonyl: CCCC#CCC(=O)OC; CCCC#C[CH-]C(=O)OC; 355.5
*/
The piece goes on here.

I bought her some new toys and sure enough, she is playing more appropriately with the new toys than she is her old toys! Go figure. She has been loving the new doll I got her that came with little accessories and she has been feeding it and putting it on the potty and trying to get the baby to play with it's little rattle, etc. I got her the mickey mouse club house and she was using mickey to work the buttons and levers in the house, go down the slide, etc.

She now takes her cod liver oil like a champ. We start her MB12 shots tomorrow. I'm a little nervous about it, I don't want to do it wrong and I don't want it to hurt her. She a pretty tough though and it really is tiny shot. I'm excited to see what improvements she'll make from that, if any. She'll get that every 3 days for a while.

+++
A relaxed molecule, computed positions (Å). Atoms in the order of the SMILES, hydrogens last

atom x y z
C1 1.162 1.834 -1.786
P2 1.129 0.002 -1.715
C3 2.921 -0.317 -1.434
C4 0.416 -0.287 -0.006
C5 1.241 0.413 1.026
O6 0.994 1.516 1.461
C7 -1.055 0.123 0.022
C8 -1.741 -0.316 1.290
C9 -2.187 -1.746 1.411
C10 -3.204 -0.644 1.262
H11 1.725 2.120 -2.675
H12 0.150 2.220 -1.894
H13 1.622 2.287 -0.908
H14 3.435 -0.192 -2.387
H15 3.375 0.357 -0.708
H16 3.069 -1.348 -1.111
H17 0.509 -1.366 0.151
H18 2.148 -0.120 1.359
H19 -1.562 -0.322 -0.837
H20 -1.129 1.207 -0.079
H21 -1.374 0.151 2.193
H22 -2.026 -2.389 0.557
H23 -2.104 -2.234 2.370
H24 -3.712 -0.560 0.313
H25 -3.802 -0.387 2.122

Bonds of each atom but hydrogen, with their lengths:
C1: P2 1.834, H11 1.090, H12 1.088, H13 1.090
P2: C1 1.834, C3 1.842, C4 1.874
C3: P2 1.842, H14 1.090, H15 1.090, H16 1.091
C4: P2 1.874, C5 1.495, C7 1.527, H17 1.094
C5: C4 1.495, O6 1.211, H18 1.103
O6: C5 1.211
C7: C4 1.527, C8 1.507, H19 1.092, H20 1.091
C8: C7 1.507, C9 1.503, C10 1.500, H21 1.081
C9: C8 1.503, C10 1.507, H22 1.081, H23 1.079
C10: C8 1.500, C9 1.507, H24 1.080, H25 1.079

Double bond: C5=O6

SMILES: CP(C)[C@@H](C=O)CC1CC1
+++

We had another RDI meeting tonight. I'm really learning a lot through that and it keeps me in check a little bit to where Lily should be. I see her so much further ahead now, but it reminds me that she has a whole lot farther to go yet and keeps me motivated to work with her on things. We are being given suggestions on activities to do with her and how to interact to develop her social skills more. It has been really beneficial for us.

Friday, February 20, 2009


Lily continues to do well, as usual. I've been thinking for awhile that she has seizures from time to time (silent seizures) because there have been times that she blanks off for a minute or two and has a blank stare that I can't change and then just kind of snaps out of it. Since the EEG came back negative I haven't thought much about it, even though I don't think they could have ever gotten an accurate reading while she screamed bloody murder for an hour. A few days ago I think she had a mild one in my arms. She was being very cuddly and as I was holding her her limbs began to jerk. Not hard, but it went on for more than 5 minutes and during that time she was whimpering. Afterward she was very tired and she passed out on the couch (a first for her and completely out of character). There's really nothing that can be done for it, so I'm trying not to concern myself. Meds would reverse all of her progress and would alter her state of being so at this point since it's not bad we'll likely leave things alone. I really wouldn't want to put her through another EEG, it was so traumatic for her. I just pray that if she is having seizures that they stop or at the very least remain mild. It's very common for autistic kids to also have seizure disorders and my aunt is epileptic but I'm hoping everything is just a coincidence. I'll talk to her doctor about it in a couple of weeks, but I don't think there will be any action to take.

A couple of days ago Lily walked into the kitchen, pointed to a banana, and said "nana". After I gave it to her she ate half of it! The ironic thing is I think she just asked for it because she could. She wouldn't touch bananas before that and hasn't since, lol. Shortly afterwards I was trying to feed her some dinner and she tried to push me away and said "oh" (which is her "go"). So her communication is bitter sweet at this point. She's really starting to be a great pointer now and will point to EVERYTHING that she wants.

I've learned/realized from one of her speech therapists lately that as Lily needs new stimulants as her skills grow. She will not play with old toys the same as she will a new toy. For example, she has baby dolls at home that she could care less about, but when she was presented with one in therapy she couldn't get enough of her and was feeding her and cuddling her and putting her to bed, etc. She will play with her toys the same way she always has, but will only use new skills on new toys. This makes sense to me. We've been trying to curb spending so I haven't really bought her any new toys for quite some time I was use to getting her things every week. It's hard not to when you see something that might spark something in your child so that they will learn and grow. We have to engage her in more play with toys but she won't do that with old toys. She's just going to want to continue her patterns. So I'm going to have to get creative and come up with games that we can play together but creativity is certainly not my thing, so it's gonna be hard. I'm open for suggestions if anyone has any, otherwise Walmart will continue to get more and more of my money, lol. We really need to step up her pretend play because it will really help her speech develop faster.

Lily's eye contact has gone down quite a bit. Her speech therapist says that it is because she no longer needs the visual with the audio for processing. I guess it makes sense, but I'm still not happy about it. I've been making her look at me when she has a request but sometimes she will throw a complete tantrum because she doesn't want to. It almost seems really hard for her at times. I need to think of creative ways where she doesn't have a choice while at the same time creating an environment where I don't have to ask her to look at me. Fun stuff.

I'm realizing more and more how much Lily really loves music. She sings, hums, dances (or sways if she's in the car) and tries to play her own music with her instruments. I really need to look into some music therapy for her I think. She's so happy when there's music playing.

Today I went to use the bathroom and Lily followed me so she could go too. It was really cute, but she still doesn't understand that she needs to take off her diaper before sitting down to go.

Lily's been eating a lot more candy lately and really needs some variety, but she's been taking her cod liver oil. I'm so proud of her! I hope I'm not jinxing myself, but she has been sleeping better. Though I had a hard time opening her bedroom door the other morning because she was sleeping propped up against it, lol.

Lily made a clear choice today for the first time (this was a very big deal for the girl who wants it all!). She wanted to bring her toys and her blanket into the office and I told her she could only take one or the other with her. She took a moment, looked at both and decided on her toys. She left her blankie in the car.

Sunday, February 15, 2009

[numbers from a calculation, not part of this article]
Conformers, calculated (gas phase, atoms numbered as in the SMILES, hydrogens last, from a machine-learned potential, ±0.004 eV)

**N[C@H](F)C(=O)NCc1ccccc1**

conformer: shape, ΔE (eV)
- 1: H14-N1-C2-F3 -63°; N1-C2-C4-O5 -73°; C2-C4-N6-C7 -177°; C4-N6-C7-C8 94°; N6-C7-C8-C9 108°, 0.000
- 2: H14-N1-C2-F3 138°; N1-C2-C4-O5 -41°; C2-C4-N6-C7 177°; C4-N6-C7-C8 -96°; N6-C7-C8-C9 -110°, 0.002
- 3: H14-N1-C2-F3 74°; N1-C2-C4-O5 27°; C2-C4-N6-C7 -173°; C4-N6-C7-C8 -173°; N6-C7-C8-C9 87°, 0.029
- 4: H14-N1-C2-F3 62°; N1-C2-C4-O5 -81°; C2-C4-N6-C7 178°; C4-N6-C7-C8 167°; N6-C7-C8-C9 -82°, 0.032
- 5: H14-N1-C2-F3 -66°; N1-C2-C4-O5 159°; C2-C4-N6-C7 -171°; C4-N6-C7-C8 90°; N6-C7-C8-C9 -75°, 0.036

**Cc1ncccc1COC(=O)C1CCCCCC1**

- 1: C6-C7-C8-O9 107°; C7-C8-O9-C10 -77°; C8-O9-C10-O11 -7°; O9-C10-C12-C13 154°, 0.000
- 2: C6-C7-C8-O9 -105°; C7-C8-O9-C10 82°; C8-O9-C10-O11 2°; O9-C10-C12-C13 -82°, 0.020
- 3: C6-C7-C8-O9 -111°; C7-C8-O9-C10 -176°; C8-O9-C10-O11 -2°; O9-C10-C12-C13 176°, 0.021
- 4: C6-C7-C8-O9 113°; C7-C8-O9-C10 176°; C8-O9-C10-O11 3°; O9-C10-C12-C13 -153°, 0.042
- 5: C6-C7-C8-O9 -105°; C7-C8-O9-C10 180°; C8-O9-C10-O11 2°; O9-C10-C12-C13 79°, 0.051

-----

Isomers of C10H16O3 (computed, gas phase, 298.15 K, ±2 kJ/mol)

isomer                            relative enthalpy (kJ/mol)
O=C(/C=C/[C@@H](O)C1CCC1)CCO      107
C#CCCOC(=O)OCC(C)(C)C             73
CC(=O)C[C@@H](O)/C=C\C(=O)C(C)C   0
CC(C)(C)CC(=O)/C=C(\O)[C@@H]1CO1  61
COC[C@@H]1COC(=O)[C@H]1C1CCC1     54


Lots to update, so I will list some random stuff:
Lily is cutting yet another molar...need I say more? She has been eating a lot of Popsicles (and can even say popsi now) and her appetite hasn't been the greatest. She no longer will eat almost anything dairy related (except ice cream). Yogurt and cheese use to be her thing, now she will not have any of it. Funny how toddlers go through these phases. Now she likes poptarts and cereal. We've added Cod Liver Oil to her regiment of supplements. Needless to say she doesn't care for it (it's suppose to be strawberry flavored, but Lily's face tells me otherwise). I've had a hard time giving it to her, but Anthony did pretty well this weekend. I bought some treats for bribing. She's really into lollipops, and I gotta tell you I think she really deserves one after 2 teaspoons of yuck!

We had upped her Epsom salt baths to two cups, but she got really wired after a bath (it's suppose to do the opposite) so we cut it back to 1 cup and she's doing well with that. Her speech is improving, though never as fast as one would like. We are trying for two word phrases now. She is routinely answering yes and no questions, maybe 40% of the time, which is good for her. Now she can go to the fridge and look inside and I can point to things and ask if she wants some of this or that and she can tell me yes or no! She does the same thing with her toy cabinet when she is picking a toy, which is great.

We bought her the new Madagascar movie, which has been a HUGE favorite of hers. She dances around and wanted to watch it over and over. The other day when it was finished she actually said "again" and I asked her if she wanted to watch it again and she said "ya" (that's her new word now). She is getting much better at getting her point across, but still has a hard time when we have to tell her no for anything (complete tantrum). Since she can't ask why, I like to try to explain it to her automatically and it sometimes helps.

Lily has been using the adult potty every day now (1-3 times)! I put her on it if I think she might need to go if I notice her diaper being dry for awhile. Sometimes I'll ask her if she needs to go and she'll go right into the bathroom herself or else tell me no. I'm not pushing too much though. I'm letting her take the lead on that one, I'm just trying to guide her a little. She actually seems proud when she goes and wipes herself too. One time when she was done she made a great attempt at saying "paper" and pointed to the roll. I had to send in her urine and stool samples recently, so this whole potty thing really came in handy.

Lily is starting to be able to follow a point really well and for long distances too. We went to the playground the other day and we were at one side and I asked her where her sippy cup was and she was able to remember where it was and go and get it on the opposite side of the playground.

Lily is starting to label things a little. I tried to give her a banana and she said "nanan". She also was able to name one of the Dora characters in a book and said "Benny", which is huge for her not only because of the labeling, but because she has such a hard time saying "e".
Lily went to her friend's birthday party today. There were pony rides and a petting zoo and she had an absolute awesome time!

Wednesday, February 4, 2009


All things went well with the new doctor we saw. He is really great and I am very comfortable with him and everything that he is recommending thus far. I know he will play a great part in Lily's recovery. We are on a new schedule of things. Increasing some things I'm already doing, as well as adding some new. We go back next month for followup and will get some results of some testing then (I have to send in some "samples"). Also they will do a blood test when we go back.

Lily has been doing fantastic as usual. I'm excited that she will actually follow some direction now (when she feels like it of course). For example, now if I ask her to throw something in the garbage, she actually understands what that means and does it! Tantrums are becoming louder and more energized (I didn't think that they could have even done that!). She is routinely answering "no" (or "oh" as she says usually) in answer to questions. She has a harder time with "yes" but she manages it on occasion (just the "sss" part of course, with a big forced head nod). She is now routinely coming to get me by taking my hand to where she wants me to be, either to just be near her or to help her with something, yay! I've been trying to teach her to use her words (as best she can) instead of crying. The other day she started to cry about something, stopped herself and came and asked me for help. I was overjoyed!

Today she did NOT want to take a nap and took matters into her own hands....and climbed out of the crib. So we took the side off the crib and I bought a bed rail. So far, so good (it's 1am currently). She fell asleep during prayers (thank you melatonin!). She could still wake up, but I am thankful for small favors :)

And here is the grand part of the day.......Lily used the BIG Potty, all by herself!! She was stripped down to nadda in anticipation of a bath. She went into the bathroom and we assumed that she wanted to get in the tub, but instead she raised the lid and climbed up and went! We were surprised she didn't fall in!! It was a very proud moment. I'm just glad that she isn't afraid of the toilet.

Here's hoping she'll sleep through the night! I better get some zzz's while I have the chance.